____________
Crystal structures of LiSnS2 (calculated, from a machine-learned potential, ±0.6 kcal/mol)

a) P-3m1, 76.0 Å³ per formula unit, relative energy 3.9 kcal/mol; a = 3.703 Å, c = 6.396 Å
   Li (0.000, 0.000, 0.500): 6 S at 2.64 Å
   Sn (0.000, 0.000, 0.000): 6 S at 2.70 Å
   S (0.333, 0.667, 0.257): 3 Li at 2.64 Å, 3 Sn at 2.70 Å

b) R-3m, 75.1 Å³ per formula unit, relative energy 0.0 kcal/mol; a = 3.742 Å, c = 18.573 Å
   Li (0.667, 0.333, 0.833): 6 S at 2.63 Å
   Sn (0.333, 0.667, 0.667): 6 S at 2.69 Å
   S (0.000, 0.000, 0.753): 3 Li at 2.63 Å, 3 Sn at 2.69 Å

* * *

Crystal structures of LiSnVO4 (±1.1 kcal/mol)

1) Imma, 79.2 Å³ per formula unit, relative energy 0.0 kcal/mol
   Li: 4 O at 1.98–2.10 Å
   V: 6 O at 2.01–2.09 Å
   Sn: 6 O at 2.06 Å
   O: 1 Li at 1.98 Å, 2 Sn at 2.07 Å, 1 V at 2.09 Å
   O: 2 V at 2.01 Å, 1 Sn at 2.06 Å, 1 Li at 2.10 Å
2) P4_322, 76.2 Å³ per formula unit, relative energy 11.9 kcal/mol
   Li: 6 O at 2.02–2.16 Å
   V: 6 O at 1.95–2.06 Å
   Sn: 4 O at 1.94–1.97 Å
   O: 1 Sn at 1.94 Å, 1 V at 1.95 Å, 2 Li at 2.02–2.14 Å
   O: 1 Sn at 1.97 Å, 2 V at 2.03–2.06 Å, 1 Li at 2.16 Å

-----

## Relaxed crystal structures (calculated, ±0.03 eV per atom)

### Sr2MgZn2Sn2P4O16
Space group P1 (No. 1), 27 atoms in the conventional cell
Cell: a = 5.765 Å, b = 7.354 Å, c = 9.719 Å, α = 106.27 °, β = 99.73 °, γ = 99.91 °
Sr ×1 at 0.5872 0.3321 0.9870; neighbours 10 O at 2.49–3.28 Å
Sr ×1 at 0.1600 0.7917 0.8901; neighbours 7 O at 2.46–2.69 Å
Mg ×1 at 0.0548 0.2082 0.1930; neighbours 5 O at 1.92–2.29 Å
Zn ×1 at 0.5530 0.1570 0.5916; neighbours 3 O at 1.94–2.07 Å, 1 Sn at 2.58 Å
Zn ×1 at 0.4610 0.7847 0.3379; neighbours 4 O at 1.92–2.06 Å
Sn ×1 at 0.9147 0.5893 0.4830; neighbours 5 O at 2.33–2.93 Å
Sn ×1 at 0.1994 0.3301 0.5909; neighbours 3 O at 2.15–2.85 Å, 1 Zn at 2.58 Å
P ×1 at 0.9149 0.7564 0.1954; neighbours 4 O at 1.51–1.57 Å
P ×1 at 0.0353 0.2584 0.8581; neighbours 4 O at 1.51–1.57 Å
P ×1 at 0.5179 0.1939 0.2692; neighbours 4 O at 1.53–1.55 Å
P ×1 at 0.5675 0.7898 0.6934; neighbours 4 O at 1.50–1.58 Å
O ×1 at 0.0259 0.2930 0.0198; neighbours 1 P at 1.53 Å, 1 Mg at 1.94 Å, 2 Sr at 2.57–3.28 Å
O ×1 at 0.6678 0.6661 0.2234; neighbours 1 P at 1.57 Å, 1 Zn at 1.92 Å, 1 Sr at 2.76 Å, 1 Sn at 2.93 Å
O ×1 at 0.1172 0.0741 0.7964; neighbours 1 P at 1.51 Å, 2 Sr at 2.52–2.99 Å
O ×1 at 0.7647 0.6746 0.6944; neighbours 1 P at 1.53 Å, 1 Sn at 2.33 Å, 1 Sr at 2.55 Å
O ×1 at 0.2268 0.4283 0.8435; neighbours 1 P at 1.57 Å, 1 Sn at 2.33 Å, 2 Sr at 2.62–2.69 Å
O ×1 at 0.5614 0.8775 0.5642; neighbours 1 P at 1.56 Å, 2 Zn at 2.01–2.06 Å
O ×1 at 0.5606 0.0701 0.3709; neighbours 1 P at 1.54 Å, 2 Zn at 2.00–2.07 Å
O ×1 at 0.5790 0.9352 0.8395; neighbours 1 P at 1.50 Å, 2 Sr at 2.65–2.86 Å
O ×1 at 0.9661 0.9755 0.2439; neighbours 1 P at 1.51 Å, 1 Mg at 1.92 Å
O ×1 at 0.3616 0.0763 0.1161; neighbours 1 P at 1.53 Å, 1 Mg at 2.29 Å, 2 Sr at 2.51–2.80 Å
O ×1 at 0.8973 0.6636 0.0325; neighbours 1 P at 1.52 Å, 2 Sr at 2.46–2.64 Å
O ×1 at 0.1144 0.6907 0.2889; neighbours 1 P at 1.57 Å, 1 Zn at 1.93 Å, 1 Sn at 2.58 Å
O ×1 at 0.7902 0.2719 0.7770; neighbours 1 P at 1.53 Å, 1 Zn at 1.94 Å, 1 Sr at 2.49 Å
O ×1 at 0.7606 0.2987 0.2497; neighbours 1 P at 1.55 Å, 1 Mg at 2.03 Å, 1 Sn at 2.54 Å, 1 Sr at 2.67 Å
O ×1 at 0.3803 0.3461 0.3382; neighbours 1 P at 1.55 Å, 1 Mg at 2.05 Å, 1 Sn at 2.85 Å
O ×1 at 0.3146 0.6410 0.6497; neighbours 1 P at 1.58 Å, 2 Sn at 2.15–2.49 Å, 1 Sr at 2.66 Å
____________

Write out the line before this that has "### Sr2MgZn2Sn2P4O16".

### Sr2MgZn2Sn2P4O16